____________
# Li2VF5 polymorphs (computed, machine-learned potential, ±5 kJ/mol)

1) P2_1/m, 83.4 Å³ per formula unit, relative energy 34.6 kJ/mol
   Li: 5 to 6 F at 1.82–2.20 Å
   V: 7 F at 1.85–2.11 Å
   F: 1 to 3 Li at 1.82–2.20 Å, 1 to 2 V at 1.85–2.11 Å

2) P2_12_12_1, 83.8 Å³ per formula unit, relative energy 25.2 kJ/mol
   Li: 4 to 6 F at 1.83–2.24 Å
   V: 6 F at 1.86–2.01 Å
   F: 1 to 2 V at 1.86–2.01 Å, 1 to 3 Li at 1.83–2.24 Å

3) P2_1/c, 89.3 Å³ per formula unit, relative energy 34.3 kJ/mol
   Li: 4 to 5 F at 1.81–2.15 Å
   V: 6 F at 1.83–2.02 Å
   F: 1 to 3 Li at 1.81–2.15 Å, 1 to 2 V at 1.83–2.02 Å

4) P2_1/c, 87.7 Å³ per formula unit, relative energy 25.3 kJ/mol
   Li: 4 F at 1.84–1.97 Å
   V: 6 F at 1.86–2.04 Å
   F: 1 to 2 Li at 1.84–1.97 Å, 1 to 2 V at 1.86–2.04 Å

5) C2/c, 82.3 Å³ per formula unit, relative energy 0.0 kJ/mol
   Li: 6 F at 1.85–2.29 Å
   V: 6 F at 1.90–2.00 Å
   F: 1 to 2 V at 1.90–2.00 Å, 2 to 3 Li at 1.85–2.29 Å

6) Pc, 94.1 Å³ per formula unit, relative energy 46.0 kJ/mol
   Li: 4 to 5 F at 1.80–2.01 Å
   V: 6 F at 1.88–2.02 Å
   F: 0 to 2 Li at 1.80–2.01 Å, 1 to 2 V at 1.88–2.02 Å

# Li2VF7 polymorphs (±1.5 kcal/mol)

A) Imm2, 136.3 Å³ per formula unit, relative energy 16.3 kcal/mol
   Li: 4 F at 1.70–1.98 Å
   V: 6 F at 1.70–1.91 Å
   F: 0 to 1 V at 1.70–1.91 Å, 0 to 2 Li at 1.70–1.98 Å

B) P-1, 123.0 Å³ per formula unit, relative energy 0.0 kcal/mol
   Li: 4 F at 1.77–2.06 Å
   V: 6 F at 1.70–1.91 Å
   F: 0 to 1 V at 1.70–1.91 Å, 0 to 3 Li at 1.77–2.06 Å

# Li2VO3F polymorphs (±1.1 kcal/mol)

1) P1, 66.4 Å³ per formula unit, relative energy 0.0 kcal/mol
   Li: 4 O at 1.94–2.30 Å, 1 to 2 F at 1.91–2.06 Å
   V: 5 O at 1.64–2.30 Å, 1 F at 2.07–2.10 Å
   O: 1 to 2 V at 1.64–2.30 Å, 1 to 4 Li at 1.94–2.30 Å
   F: 3 to 4 Li at 1.91–2.06 Å, 1 V at 2.07–2.10 Å

2) P1, 66.6 Å³ per formula unit, relative energy 4.0 kcal/mol
   Li: 0 to 2 F at 1.84–2.18 Å, 4 to 6 O at 2.00–2.39 Å
   V: 5 O at 1.65–2.18 Å, 1 F at 1.89–2.00 Å
   O: 1 to 3 V at 1.65–2.18 Å, 1 to 5 Li at 2.00–2.39 Å
   F: 2 to 3 Li at 1.84–2.18 Å, 1 V at 1.89–2.00 Å

3) P1, 67.3 Å³ per formula unit, relative energy 0.9 kcal/mol
   Li: 1 to 2 F at 1.85–2.24 Å, 3 to 5 O at 1.95–2.39 Å
   V: 5 O at 1.66–2.38 Å, 1 F at 2.01–2.18 Å
   O: 1 to 3 V at 1.66–2.38 Å, 2 to 4 Li at 1.95–2.39 Å
   F: 3 to 4 Li at 1.85–2.24 Å, 1 V at 2.01–2.18 Å

4) P1, 67.1 Å³ per formula unit, relative energy 6.9 kcal/mol
   Li: 3 to 6 O at 1.92–2.40 Å, 0 to 3 F at 1.90–2.17 Å
   V: 4 to 6 O at 1.63–2.31 Å, 0 to 2 F at 1.84–2.40 Å
   O: 1 to 3 V at 1.63–2.31 Å, 2 to 5 Li at 1.92–2.40 Å
   F: 1 to 3 V at 1.84–2.40 Å, 1 to 3 Li at 1.90–2.17 Å
____________

How many lines above contain "energy"?

12